[Task]
Which lines below have "Cell" in them? List them unchanged.

[Data]
/*
## Crystal structures (computed, from a machine-learned potential, ±1.5 kcal/mol per atom)

Ba2CoS3
Space group Pnma (No. 62), 24 atoms in the conventional cell
Cell: a = 11.965 Å, b = 4.185 Å, c = 12.460 Å
Ba ×4 at 0.0115 0.2500 0.8264; neighbours 7 S at 3.13–3.20 Å
Ba ×4 at 0.1723 0.2500 0.4792; neighbours 8 S at 3.17–4.06 Å
Co ×4 at 0.2459 0.7500 0.6984; neighbours 4 S at 2.29–2.41 Å
S ×4 at 0.7757 0.2500 0.7107; neighbours 2 Co at 2.41 Å, 5 Ba at 3.17–4.06 Å
S ×4 at 0.4381 0.2500 0.1404; neighbours 1 Co at 2.32 Å, 5 Ba at 3.17 Å
S ×4 at 0.3634 0.7500 0.5533; neighbours 1 Co at 2.29 Å, 5 Ba at 3.13–3.23 Å
Volume 156.0 Å³ per formula unit, formation energy -249 kcal/mol

UNi2
Space group P6_3/mmc (No. 194), 12 atoms in the conventional cell
Cell: a = 4.922 Å, c = 8.259 Å
U ×4 at 0.6667 0.3333 0.5560; neighbours 12 Ni at 2.88–2.94 Å, 4 U at 2.99–3.21 Å
Ni ×6 at 0.3307 0.1654 0.2500; neighbours 6 Ni at 2.44–2.50 Å, 6 U at 2.90–2.94 Å
Ni ×2 at 0.0000 0.0000 0.5000; neighbours 6 Ni at 2.50 Å, 6 U at 2.88 Å
Volume 43.3 Å³ per formula unit, formation energy -22 kcal/mol

Cs2KAlI6
Space group Fm-3m (No. 225), 40 atoms in the conventional cell
Cell: a = 11.982 Å
Cs ×8 at 0.7500 0.2500 0.2500; neighbours 12 I at 4.24 Å
K ×4 at 0.0000 0.5000 0.0000; neighbours 6 I at 3.26 Å
Al ×4 at 0.0000 0.0000 0.0000; neighbours 6 I at 2.73 Å
I ×24 at 0.2278 0.0000 0.0000; neighbours 1 Al at 2.73 Å, 1 K at 3.26 Å, 4 Cs at 4.24 Å
Volume 430.1 Å³ per formula unit, formation energy -309 kcal/mol

Mg2Y
Space group P-62m (No. 189), 6 atoms in the conventional cell
Cell: a = 5.915 Å, c = 5.230 Å
Y ×2 at 0.3333 0.6667 0.5000; neighbours 9 Mg at 3.31–3.42 Å, 3 Y at 3.42 Å
Mg ×3 at 0.6876 0.0000 0.0000; neighbours 4 Mg at 3.20 Å, 4 Y at 3.31 Å
Mg ×1 at 0.0000 0.0000 0.5000; neighbours 6 Mg at 3.20 Å, 6 Y at 3.42 Å
Volume 79.2 Å³ per formula unit, formation energy 1 kcal/mol

LiMg2Ge
Space group Fm-3m (No. 225), 16 atoms in the conventional cell
Cell: a = 6.679 Å
Li ×4 at 0.0000 0.0000 0.0000; neighbours 8 Mg at 2.89 Å
Mg ×8 at 0.7500 0.2500 0.2500; neighbours 4 Ge at 2.89 Å, 4 Li at 2.89 Å, 6 Mg at 3.34 Å
Ge ×4 at 0.0000 0.5000 0.0000; neighbours 8 Mg at 2.89 Å
Volume 74.5 Å³ per formula unit, formation energy -12 kcal/mol

Mn5P4O20
Space group C2/c (No. 15), 116 atoms in the conventional cell
Cell: a = 16.950 Å, b = 8.607 Å, c = 8.878 Å, β = 96.61 °
Mn ×4 at 0.0000 0.1174 0.7500; neighbours 6 O at 1.88–2.26 Å
Mn ×8 at 0.8195 0.5684 0.6621; neighbours 6 O at 1.59–2.29 Å
Mn ×8 at 0.6745 0.4822 0.8919; neighbours 6 O at 1.79–2.47 Å
P ×8 at 0.9239 0.8108 0.8727; neighbours 4 O at 1.52–1.58 Å
P ×8 at 0.6549 0.7643 0.6514; neighbours 4 O at 1.51–1.58 Å
O ×8 at 0.8505 0.7179 0.8134; neighbours 1 P at 1.52 Å, 1 Mn at 1.89 Å
O ×8 at 0.5027 0.2265 0.8705; neighbours 1 P at 1.52 Å
O ×8 at 0.9203 0.9566 0.7635; neighbours 1 P at 1.58 Å, 2 Mn at 1.95–2.01 Å
O ×8 at 0.9177 0.8760 0.0310; neighbours 1 P at 1.53 Å, 2 Mn at 2.16–2.26 Å
O ×8 at 0.6689 0.7346 0.4813; neighbours 1 P at 1.58 Å, 2 Mn at 2.03–2.14 Å
O ×8 at 0.5678 0.7631 0.6728; neighbours 1 P at 1.51 Å, 1 Mn at 1.88 Å
O ×8 at 0.6929 0.9246 0.6840; neighbours 1 P at 1.54 Å, 2 Mn at 1.87–2.47 Å
O ×8 at 0.7034 0.6444 0.7494; neighbours 1 P at 1.53 Å, 2 Mn at 1.98–2.29 Å
O ×8 at 0.8999 0.5005 0.6131; neighbours 1 Mn at 1.59 Å
O ×8 at 0.7467 0.5372 0.0460; neighbours 2 Mn at 1.77–1.79 Å
Volume 321.6 Å³ per formula unit, formation energy -1287 kcal/mol

MnSiO3
Space group P-1 (No. 2), 50 atoms in the conventional cell
*/

[Answer]
Cell: a = 11.965 Å, b = 4.185 Å, c = 12.460 Å
Cell: a = 4.922 Å, c = 8.259 Å
Cell: a = 11.982 Å
Cell: a = 5.915 Å, c = 5.230 Å
Cell: a = 6.679 Å
Cell: a = 16.950 Å, b = 8.607 Å, c = 8.878 Å, β = 96.61 °